Chapter 1: Using the REST API 26
Legacy REST GetSearchResults Input
Version 3.7
IncludeCondition N Boolean When passed with a value of 1 (true), each item in the result set
can also include the item condition attribute (e.g., New or
Used), if the seller specified it. In this case, an item will only
include the condition attribute if the item's seller filled in the
listing's Item Condition (in the Item Specifics section of the
listing). (That is, the condition attribute is not returned if the
seller only put the word "New" or "Used" in the listing's title
but did not specify the condition in the listing's Item Specifics.)
If 0 or not specified, the item condition is not returned.
Note that this field does not control whether to retrieve only
new or used items. In some categories, you can use a product
finder search (SearchRequest) to only retrieve new or used
IncludeFeedback N Boolean When passed with a value of 1 (true), each item in the result set
also includes information about the seller's feedback (the
positive feedback percentage, whether or not the seller has
chosen to keep their feedback private, and the feedback score).
IncludeGetItFast N Boolean When passed with a value of 1 (true), restricts listings returned
to Get It Fast listings.
IncludeSellers Y/N String Restricts search to the sellers specified. Specify the seller's user
ID. Separate multiple sellers with a comma. A maximum of 100
sellers can be listed. Cannot be used with ExcludeSellers
and PayPal parameters. StoreSearch overrides
IsLot N Boolean When passed with a value of 1 (true), restricts listings returned
to only those for which LotSize is 2 or greater.
ItemTypeFilter N Integer Filters items returned by the type of listing. Valid values are:
1 = Auction items only
2 = Fixed price items (both Fixed Price and Buy It Now)
3 = All items
LowestPrice N Money The lowest price in the Current Price field that any item
returned by the Search results should have.
MaxDistance N Integer Maximum distance to use for sorting by distance. This is used
in proximity searches.
MaxResults N Integer Maximum number of items matching search criteria to return.
You can specify up to 400 items per call. The valid range for this
parameter is 1 to 400 and the default is 100. (Valid range for
eBay Motors searches: 1 to 30.) Use Skip to specify the number
of items to skip when building the result set. Use MaxResults
and Skip together to paginate your results set.
Modifier N String Used with the ModifierCode parameter. The
SiteIdFilterType parameter is a more current filter than
ModifierCode N String Used with the Modifier parameter. The SiteIdFilterType
parameter is a more current filter than Modifier.
The text is interrupted here by numbers from a calculation:
Crystal structures of MoGe2O6 (calculated, ±6 kJ/mol)

a) C2/c, 116.4 Å³ per formula unit, relative energy 0.0 kJ/mol
   Ge: 4 O at 1.72–1.77 Å
   Mo: 6 O at 1.92–2.11 Å
   O: 1 to 2 Ge at 1.72–1.77 Å, 0 to 2 Mo at 1.92–2.11 Å

b) P2_1/c, 116.7 Å³ per formula unit, relative energy 0.3 kJ/mol
   Ge: 4 O at 1.71–1.80 Å
   Mo: 6 O at 1.90–2.15 Å
   O: 1 to 2 Ge at 1.71–1.80 Å, 0 to 2 Mo at 1.90–2.15 Å


Crystal structures of MoH2C2O4 (±1.4 kcal/mol)

1) P2_1/c, 106.2 Å³ per formula unit, energy above the lowest 26.9 kcal/mol; a = 5.454 Å, b = 13.409 Å, c = 17.990 Å, β = 104.3 °
   Mo: 4 to 6 O at 1.77–2.61 Å, 1 Mo at 2.12–2.61 Å, 0 to 1 C at 1.99 Å
   H: 1 C at 1.09 Å
   C: 1 H at 1.09 Å, 1 to 2 O at 1.25–1.40 Å, 0 to 1 Mo at 1.99 Å
   O: 0 to 2 C at 1.25–1.40 Å, 0 to 2 Mo at 1.77–2.61 Å
2) P2_1/c, 111.9 Å³ per formula unit, energy above the lowest 0.0 kcal/mol; a = 5.516 Å, b = 10.986 Å, c = 7.906 Å, β = 110.9 °
   Mo: 1 Mo at 2.08 Å, 5 O at 2.10–2.67 Å
   H: 1 C at 1.09 Å
   C: 1 H at 1.09 Å, 2 O at 1.26 Å
   O: 1 C at 1.26 Å, 1 to 2 Mo at 2.10–2.67 Å


Crystal structures of MoH2O4 (±1.1 kcal/mol)

a) P1, 76.4 Å³ per formula unit, relative energy 9.1 kcal/mol; a = 3.752 Å, b = 6.293 Å, c = 7.417 Å, α = 65.4 °, β = 81.5 °, γ = 73.8 °
   Mo: 6 O at 1.68–2.35 Å
   H: 1 O at 0.97 Å
   O: 1 to 3 Mo at 1.68–2.35 Å, 0 to 2 H at 0.97 Å

b) P-1, 77.3 Å³ per formula unit, relative energy 0.0 kcal/mol; a = 3.705 Å, b = 6.490 Å, c = 7.336 Å, α = 65.0 °, β = 87.8 °, γ = 75.8 °
   Mo: 6 O at 1.69–2.31 Å
   H: 1 O at 0.97 Å
   O: 1 to 3 Mo at 1.69–2.31 Å, 0 to 2 H at 0.97 Å

c) P-1, 72.9 Å³ per formula unit, relative energy 12.8 kcal/mol; a = 3.844 Å, b = 5.733 Å, c = 7.308 Å, α = 74.2 °, β = 88.5 °, γ = 70.7 °
   Mo: 6 O at 1.67–2.70 Å
   H: 1 O at 0.98 Å
   O: 1 to 3 Mo at 1.67–2.70 Å, 0 to 1 H at 0.98 Å


Crystal structures of MoIr (±1.3 kJ/mol)

a) Pmma, 29.2 Å³ per formula unit, relative energy 0.0 kJ/mol
   Mo: 8 Ir at 2.70–2.78 Å, 4 Mo at 2.75 Å
   Ir: 8 Mo at 2.70–2.78 Å, 4 Ir at 2.75–2.77 Å

b) P-6m2, 29.2 Å³ per formula unit, relative energy 25.8 kJ/mol
   Mo: 6 Ir at 2.73 Å, 6 Mo at 2.75 Å
   Ir: 6 Mo at 2.73 Å, 6 Ir at 2.75 Å


Relaxed crystal structures (calculated, from a machine-learned potential, ±6 kJ/mol per atom)

Th3Pa
Space group Pm-3m (No. 221), 4 atoms in the conventional cell
Cell: a = 4.960 Å
Th ×3 at 0.5000 0.0000 0.0000; neighbours 14 Th at 3.51–4.96 Å, 4 Pa at 3.51 Å
Pa ×1 at 0.5000 0.5000 0.5000; neighbours 12 Th at 3.51 Å, 6 Pa at 4.96 Å
Volume 122.0 Å³ per formula unit, formation energy 33 kJ/mol
Same arrangement of atoms: YbU3

---

U4B3C5
Space group Pmm2 (No. 25), 12 atoms in the conventional cell
Cell: a = 3.262 Å, b = 3.617 Å, c = 11.847 Å
U ×1 at 0.0000 0.0000 0.1400; neighbours 5 C at 2.36–2.46 Å, 6 B at 2.73 Å, 14 U at 3.26–4.87 Å
U ×1 at 0.0000 0.5000 0.6345; neighbours 7 C at 2.34–2.70 Å, 4 B at 2.72 Å, 14 U at 3.26–4.87 Å
U ×1 at 0.5000 0.5000 0.3647; neighbours 9 C at 2.33–2.71 Å, 2 B at 2.68 Å, 14 U at 3.26–4.87 Å
U ×1 at 0.5000 0.0000 0.8612; neighbours 5 C at 2.35–2.46 Å, 6 B at 2.73 Å, 14 U at 3.26–4.87 Å
B ×1 at 0.0000 0.5000 0.9656; neighbours 1 C at 1.58 Å, 2 B at 1.83 Å, 6 U at 2.73 Å
B ×1 at 0.5000 0.5000 0.0351; neighbours 1 C at 1.58 Å, 2 B at 1.83 Å, 6 U at 2.73 Å
B ×1 at 0.5000 0.0000 0.5314; neighbours 3 C at 1.56–1.81 Å, 6 U at 2.68–2.72 Å
C ×1 at 0.0000 0.0000 0.3393; neighbours 1 C at 1.49 Å, 5 U at 2.36–2.45 Å
C ×1 at 0.0000 0.5000 0.8322; neighbours 1 B at 1.58 Å, 5 U at 2.34–2.46 Å
ModTimeFrom N Time Filter that limits the response to active items whose status has
changed since the specified time.
Table 1-5 Legacy GetSearchResults Input Parameters (See “GetSearchResults
Input Parameters” on page 10)
Parameter Required? Data Type Purpose